Title:Канален конвертор на местни телевизионни програми за кабелни мрежи
Author:Добрев, Добри Михайлов; Йорданова, Лидия; Dobrev, Dobri Mihaylov; Yordanova, LidiyaDate:1995Abstract:A local TV programs channel converter is represented in this article. It is based on the method which has been suggested by the authors. A certain program is replaced by a preliminary selected satellite program at the time when the fast is not broad-casted on the air. The method considers, that the local program which is transmitted on the ...Library:
Title:Структурни особености на морфологичните матрици при диагностика и квалиметрия чрез вариоструктурен анализ
Author:Неделчев, Любен Ат.; Nedelchev, Lyuben At.Date:1995Abstract:This work is a continuation of the method called VARIO - STRUCTURAL ANALYSIS suggested by the author. The second of the four modules, concerning the formation of the morphological matrix is being discussed. This matrix is used for diagnostics of electronic components.Library:
Title:Изграждане на компютърни системи за контрол и управление на базата на SIMATIC S7-200
Author:Щерев, Зафир Щерев; Shterev, Zafir ShterevDate:1999Abstract:The paper describes different ways of designing real-time computer systems for data acquisition and control using SIMATIC S7-20 programmable logic controllers (PLC's). The first of the paper presents the design of decentralized systems based on the PROFIBUS DP protocol. The second part deals with the data link between an S7-200 controller ...Library:
Title:Schedulability analysis of hard real - time systems
Author:Angelov, Hristo Kirilov; Ivanov, Ivan Evgeniev; Геров, Христо Кирилов; Иванов, Иван ЕвгениевDate:1999Abstract:This paper presents a schedulability analysis technique which has been developed in order to accurately evaluate task reaction times in the context of the HARTEX real-time kernel. It takes into account specific features of that kernel, and in particular: asynchronous event-driven operation, interruptible and preemptable execution of kernel ...Library:
Title:High–performance task management for hard real-time systems
Author:Angelov, Hristo Kirilov; Ivanov, Ivan Evgeniev; Ангелов, Христо Кирилов; Иванов, Иван ЕвгениевDate:1999Abstract:The paper presents advanced task management techniques featuring Boolean vectors and parallel (bitwise) vector operations on kernel data structures. These techniques have been applied to three aspects of task management: task scheduling, task execution request generation and task synchronization. A major effect has been thus achieved since ...Library:
Title:Изкуствен интелект и информационно общество
Author:Геров, Александър Найденов; Gerov, Alexandar NaydenovDate:1999Abstract:The article promotes the definition that in the intelligent program systems software is separated from knowledge. It is also shown that in the informational output a considerable part of the work consists of processing and usage of knowledge. Therefore the conclusion that "machines" assisting effective production in the information society, ...Library:
-- a table of results --
____________
## Tautomers, calculated (isolated molecules, 298.15 K, ±0.02 eV)

tautomer A	tautomer B	ΔH (A to B) (eV)	ΔG (A to B) (eV)
NCCC1=CC(=S)CC=C1	NCCc1cccc(S)c1	-1.034	-1.028
NCCC1=CC(=S)C=CC1	NCCc1cccc(S)c1	-0.905	-0.917
NCC=C1C=CCC(=S)C1	NCCc1cccc(S)c1	-1.349	-1.351
NCCC1=CC=CC(=S)C1	NCCc1cccc(S)c1	-1.041	-1.042
N=C(O)Cc1cccc(CN)c1	NCc1cccc(CC(N)=O)c1	-0.484	-0.500
NCc1cccc(C=C(N)O)c1	NCc1cccc(CC(N)=O)c1	-0.882	-0.897
Nc1cccc(CC=C(O)O)c1	Nc1cccc(CCC(=O)O)c1	-1.087	-1.075
Nc1cccc(C=[N+]([O-])O)c1	Nc1cccc(C[N+](=O)[O-])c1	-0.316	-0.326
OC(O)=CCc1cccc(-c2ccccc2)c1	O=C(O)CCc1cccc(-c2ccccc2)c1	-1.101	-1.088
OC(O)=CCc1cccc(-c2cccs2)c1	O=C(O)CCc1cccc(-c2cccs2)c1	-1.110	-1.097
____________
-- end --
Title:Приложение теорията на графите за декомпозиране на системи финитни уравнения
Author:Николов, Недялко НиколаевDate:1999Abstract:In the present article a description of finite (algebraic and/ or transcedental) equations is presented by graph. Two algorithms for partial and full orientation of the resulting graph are examined Also, an algorithm for separation of cycles in operational graph is suggested which are obtained as a result of the first two Using the method ...Library:
Title:Моделиране и симулация чрез обобщени мрежи на обработката на детайли по зададени показатели
Author:Филипова, Красимира Василева; Стефанова-Павлова, Мария Милкова; Аладжов, Христо Цветанов; Filipova, Krasimira Vasileva; Stefanova-Pavlova, Maria Milkova; Aladюгov, Hristo TsvetanovDate:1999Abstract:This paper models, analyzes and simulates potential failures, which may occur in a materials handling system with Generalized Nets (GN). GN are able to cope with various important failure situations that occur in manufacturing system - for example - qualitative detail failures: deviation in weight, dimensions or solidity; disturbances by ...Library:
Title:Nonlinear adaptive controller for activated sludge process
Author:Georgieva, Petya Georgieva; Георгиева, Петя ГеоргиеваDate:1999Abstract:The concept of adaptive 2.-tracking is applied as feedback control strategy to activated sludge process. The control objective is to track a varying reference signal asymptotically only within a pre-defined small tracking error in the presence of actuator constraints. The control design is based on the dynamical mass balance equations of ...Library:
Title:Идентификация на измервателни преобразуватели и уреди
Author:Маджарова, Мария Димитрова; Иванова, Мариола Найденова; Madzharova, Mariya Dimitrova; Ivanova, Mariola NaydenovaDate:1999Abstract:In this report deteministic and statistical approach are applied for finding parametric and nonparametric models of thermo - converters. By means of real experiments based on warming-up and cooling in wailer surrounding the corresponding time - responce characteristics are optained. Two ways are applied for the calculation of parameters of ...Library:
Title:Оптимално сингулярно адаптивно наблюдение и моделиране на електромеханична система
Author:Люцканов, Коста Димитров; Lyutskanov, Kosta DimitrovDate:1999Abstract:The results from the application of an algorithm for optimal singular adaptive observation for the identification of the parameters and the estimation of the initial and the current state vector of an electromechanical system are presented in the report. They can be used for the synthesis of an adaptive control. As an example a two mass ...Library:
Title:Метод за измерване на турбулентния шум на акустични гласови сигнали
Author:Митев, Петър Димитров; Mitev, Petar DimitrovDate:1999Abstract:In this article a new acoustic parameter for the objective description of human voice quality is introduced. It indicates the turbulent noise generated in the vocal tract and it is named Turbulent Noise Index (TNI). A method for calculating of TNI is described. Experiments with synthetic voice signals show that THI is almost independent of ...Library:
Title:MATLAB - implementation of MM2A1 – algorithm for reduced order optimal singular adaptive observation of MIMO linear discrete systems
Author:Sotirov, Emil Mihailov; Nikolov, Nikola Nikolaev; Сотиров, Емил Михайлов; Николов, Никола НиколаевDate:1999Abstract:MATLAB-implementation of an algorithm for synthesis of the new generation of discrete reduced order adaptive observers, including reduced optimal estimators of the initial state vector, identifiers of parameters and discrete reduced optimal singular (full and degenerate) adaptive observers of the current state vector, for MIMO linear discrete ...Library:
Title:MATLAB - implementation of MMNSA 1 – algorithm for optimal singular adaptive observation of siso linear discrete systems with unknown disturbance
Author:Sotirov, Lyubomir Nikolaev; Сотиров, Любомир Николаев; Nikolov, Nikola Nikolaev; Николов, Никола НиколаевDate:1999Abstract:MATLAB-implementation of an algorithm for synthesis of the new generation of discrete adaptive observers, including optimal estimators of the initial state vector of the system and initial state vector of the disturbance, identifiers of parameters, discrete observers of current state vector of the disturbance and discrete optimal singular ...Library:
Title:Идентификация на системи – проблематика и традиции
Author:Гарипов, Емил Михайлов; Garipov, Емил МихайловDate:1999Abstract:Author's personal view on the study and research development in the field of system identification during the last 25 years in the Faculty of Automatics is written down. A survey is made about the problems, which stay in the focus of permanent interest of the professors and their assistants as a response of the theoretical ideas and ...Library:
Title:Изчисляване на стационарните режими в асинхронни машини при използване на нелинеен модел на интервален метод
Author:Колев, Любомир Варадинов; Божилов, Ганчо Йорданов; Пенев, Димитър; Kolev, Lyubomir Varadinov; Bozhilov, Gancho Yordanov; Penev, DimitarDate:1999Abstract:In this paper, the problem of numericaly mining the steady-state in asinchronous mashines is considered. Based on a appropriate mathematic model the original problem is reduced to a system of four nonlinear algebraic equations. The solution of the latter system is obtained using an efficient interval method which guarantees convergence and ...Library:
Title:Приложение на Марковските процеси за вземане на решение в моделите за поддържане на технологично оборудване при интервална параметрична неопределеност
Author:Гатев, Гео Иванов; Пулева, Теофана Тодорова; Gatev, Geo Ivanov; Puleva, Teofana TodorovaDate:1999Abstract:An application of Markovian Decision Processes for solving machine maintenance problem is considered. The model's uncertainty is described by interval matrix of expected cost. On the base of interval extensions of the Policy-Improvement Algorithms, Criterion of Discounted Costs, Method of Succesive Approximations and Criterion of Long-Run ...Library:
Title:Information redundancy in fuzzy systems
Author:Kalaikov, Ivan Genchev; Калайков, Иван ГенчевDate:1999Abstract:The problem of existing of information redundancy in the fuzzified form of a crisp variable is considered. It it proved that under defined assumptions only part of the bits in the digital form of the crisp, measurement are sufficient for extraction of the membership degree and the labels of the fired fuzzy sets. Then less bits in the binary ...Library: